Rehabilitation Services Sample Clauses
Rehabilitation Services. A. Definitions SAMPLE
B. Covered Benefits Coverage includes benefits for rehabilitation services including Physical Therapy, Occupational Therapy, and Speech Therapy for the treatment of individuals who have sustained an illness or injury that CareFirst determines to be subject to improvement. The goal of rehabilitation services is to return the individual to his/her prior skill and functional level.
Rehabilitation Services. Rehabilitation services and physical, speech and occupational therapies that in the opinion of a Physician are Medically Necessary and meet or exceed Your treatment goals are provided when preauthorized or prescribed by Your PCP or Specialist. For a physically disabled person, treatment goals may include maintenance of functioning or prevention or slowing of further deterioration. Rehabilitation Services may be provided in the Provider’s office, in a Hospital as an inpatient, in an outpatient facility, or as home health care visits. Treatment of Acquired Brain Injury will be covered the same as any other physical condition. Cognitive rehabilitation therapy, cognitive communication therapy, neurocognitive therapy and rehabilitation; neurobehavioral, neurophysiological, neuropsychological and psychophysiological testing or treatment; neurofeedback therapy, remediation, post- acute transition services and community reintegration services, including outpatient day treatment services, or any other post- acute treatment services are covered, if such services are necessary as a result of and related to an Acquired Brain Injury. To ensure that appropriate post- acute care treatment is provided, HMO includes coverage for periodic reevaluation for a Member who:
Rehabilitation Services are Health Care Services that help a person keep, get back, or improve skills and functioning for daily living that have been lost or impaired because a person was sick, injured or disabled. These services may include physical and occupational therapies, speech-language pathology and psychiatric Rehabilitation Services in a variety of inpatient or outpatient settings.
Rehabilitation Services. (See 4.e for details of this benefit.)
Rehabilitation Services. 1. Rehabilitation services are covered as set forth in this section, limited to the following: physical therapy; occupational therapy; and speech therapy to restore function following illness, injury or surgery. Services are subject to all terms, conditions and limitations of the Agreement, including the following:
a. All services must be provided at a GHC or GHC-approved rehabilitation facility and must be prescribed and provided by a GHC-approved rehabilitation team that may include medical, nursing, physical therapy, occupational therapy, massage therapy and speech therapy providers.
b. Services are limited to those necessary to restore or improve functional abilities when physical, sensori- perceptual and/or communication impairment exists due to injury, illness or surgery. Such services are provided only when GHC's Medical Director, or his/her designee, determines that significant, measurable improvement to the Member's condition can be expected within a sixty (60) day period as a consequence of intervention by covered therapy services described in paragraph a., above.
c. Coverage for inpatient and outpatient services is limited to the Allowance set forth in the Allowances Schedule. Excluded: specialty rehabilitation programs not provided by GHC; long-term rehabilitation programs; physical therapy, occupational therapy and speech therapy services when such services are available (whether application is made or not) through programs offered by public school districts; therapy for degenerative or static conditions when the expected outcome is primarily to maintain the Member's level of functioning (except as set forth in subsection 2. below); recreational, life-enhancing, relaxation or palliative therapy; implementation of home maintenance programs; programs for treatment of learning problems; any services not specifically included as covered in this section; and any services that are excluded under Section V.
Rehabilitation Services therapies that, when provided in an Inpatient or Outpatient setting, are designed to restore physical functions following an Accidental Injury or an illness.
Rehabilitation Services. The benefit package includes inpatient and outpatient hospital and outpatient physical, occupational, and speech therapy services as set forth in MAD Program Manual Section MAD-767, REHABILITATION SERVICES and licensed speech and language pathology services furnished under the EPSDT program as set forth in MAD Program Manual Section MAD-746.4, LICENSED SPEECH AND LANGUAGE PATHOLOGISTS. The CONTRACTOR shall coordinate rehabilitation services and Home and Community-Based Waiver programs if a member is eligible for both rehabilitation services and Waiver Services.
Rehabilitation Services. Contractor shall provide SMI adults with mental health and co- occurring disorders with community-based rehabilitative mental health services (“Rehabilitation Services”). Rehabilitation Services are intended to identify and provide assistance in locating and obtaining adequate and appropriate living arrangements and supportive resources (medical, social, vocational and educational) to enhance clients' potential to live successfully in the community.
1. Ongoing Rehabilitation Services shall include, but not be limited to: assessment/evaluation, plan development, individual and group counseling, collateral services, rehabilitation services, case management, and crisis intervention.
2. Contractor shall provide one hundred eighty thousand (180,000) minutes of Rehabilitation Services to one hundred sixteen (116) unduplicated adult clients.
3. All referrals for Rehabilitation Services must be authorized by County BHRS Adult Resource Management as designated by the BHRS Deputy Director of Adult and Older Adult Services.
Rehabilitation Services. Assistance in improving, maintaining or restoring functional skills, daily living skills, social and leisure skills, grooming and personal hygiene skills, medication compliance and access to support resources. This includes psychosocial education aimed at helping to achieve enrollee’s goals.
Rehabilitation Services. 1. Rehabilitation services are covered as set forth in this section, limited to the following: physical therapy; occupational therapy; and speech therapy to restore function following illness, injury or surgery. Services are subject to all terms, conditions and limitations of the Agreement including the following:
a. All services must be (1) prescribed and provided by a MHCN-approved rehabilitation team at a MHCN or MHCN-approved rehabilitation facility under the MHCN option, or (2) prescribed and provided by a rehabilitation team under the Community Provider option, that may include medical, nursing, physical therapy, occupational therapy, massage therapy and speech therapy providers.
b. Under the Community Provider option, inpatient rehabilitation services must be authorized in advance by GHO.
c. Services are limited to those necessary to restore or improve functional abilities when physical, sensori-perceptual and/or communication impairment exists due to injury, illness or surgery. Such services are provided only when significant, measurable improvement to the Member's condition can be expected within a sixty (60) day period as a consequence of intervention by covered therapy services described in paragraph a., above.
d. Coverage for inpatient and outpatient services is limited to the Allowance set forth in the Allowances Schedule. Excluded: inpatient Residential Treatment services; specialty rehabilitation programs; long-term rehabilitation programs; physical therapy, occupational therapy and speech therapy services when such services are available (whether application is made or not) through programs offered by public school districts; therapy for degenerative or static conditions when the expected outcome is primarily to maintain the Member's level of functioning (except as set forth in subsection 2. below); recreational, life-enhancing, relaxation or palliative therapy; implementation of home maintenance programs; programs for treatment of learning problems; any services not specifically included as covered in this section; and any services that are excluded under Section V.

Repeat everything further on word for word.

____________
# Electron affinities of radicals (calculated, isolated molecules, 298.15 K, machine-learned potential, ±3 kJ/mol)

radical: anion; electron affinity (kJ/mol)
O=C([N]C1CCCNC1)NC1CCCc2scnc21: O=C([N-]C1CCCNC1)NC1CCCc2scnc21; 253
O=C(NC1CCC[N]C1)NC1CCCc2scnc21: O=C(NC1CCC[N-]C1)NC1CCCc2scnc21; 126
O=C([N]C1CCCc2scnc21)NC1CCCNC1: O=C([N-]C1CCCc2scnc21)NC1CCCNC1; 257
O=C([N]C1CCCOC1)C1CCCCO1: O=C([N-]C1CCCOC1)C1CCCCO1; 279
O=C(NC1CCCOC1)[C]1CCCCO1: O=C(NC1CCCOC1)[C-]1CCCCO1; 117

-----

**Calculated bond dissociation enthalpy by substituent (gas phase, 298.15 K, ±0.5 kcal/mol)**

substituent	molecule	product	bond dissociation enthalpy (kcal/mol)
formyl	O=CC(O)C(=O)OCF	O=C[CH]O + O=[C]OCF	69.3
methoxycarbonyl	COC(=O)C(O)C(=O)OCF	COC(=O)[CH]O + O=[C]OCF	73.8
ethynyl	C#CC(O)C(=O)OCF	C#C[CH]O + O=[C]OCF	74.9
nitro	O=C(OCF)C(O)[N+](=O)[O-]	O=[C]OCF + O=[N+]([O-])[CH]O	75.0
carbamoyl	NC(=O)C(O)C(=O)OCF	NC(=O)[CH]O + O=[C]OCF	77.5

substituent	molecule	product	bond dissociation enthalpy (kcal/mol)
H	CC(=O)COP(=O)(O)O	C[C]=O + [CH2]OP(=O)(O)O	86.3
methyl	CCC(=O)COP(=O)(O)O	CC[C]=O + [CH2]OP(=O)(O)O	86.5
ethyl	CCCC(=O)COP(=O)(O)O	CCC[C]=O + [CH2]OP(=O)(O)O	86.9
methylthio	CSCC(=O)COP(=O)(O)O	CSC[C]=O + [CH2]OP(=O)(O)O	87.2
methoxycarbonyl	COC(=O)CC(=O)COP(=O)(O)O	COC(=O)C[C]=O + [CH2]OP(=O)(O)O	88.6

-----

**Bond dissociation enthalpies of CCOC1CCC1, computed (gas phase, 298.15 K, ±0.4 kcal/mol)**

bond	radicals formed	bond dissociation enthalpy (kcal/mol)
C-O	[CH2]C + [O]C1CCC1	84.4
C-C	[CH3] + [CH2]OC1CCC1	87.3
C-O	CC[O] + [CH]1CCC1	89.3
C-H	C[CH]OC1CCC1 + [H]	95.0
C-H	CCO[C]1CCC1 + [H]	95.9
C-H	CCOC1C[CH]C1 + [H]	100.5
C-H	CCOC1[CH]CC1 + [H]	101.5
C-H	[CH2]COC1CCC1 + [H]	102.5
____________

# Electron affinities of radicals (calculated, isolated molecules, 298.15 K, machine-learned potential, ±3 kJ/mol)

radical: anion; electron affinity (kJ/mol)
O=C([N]C1CCCNC1)NC1CCCc2scnc21: O=C([N-]C1CCCNC1)NC1CCCc2scnc21; 253
O=C(NC1CCC[N]C1)NC1CCCc2scnc21: O=C(NC1CCC[N-]C1)NC1CCCc2scnc21; 126
O=C([N]C1CCCc2scnc21)NC1CCCNC1: O=C([N-]C1CCCc2scnc21)NC1CCCNC1; 257
O=C([N]C1CCCOC1)C1CCCCO1: O=C([N-]C1CCCOC1)C1CCCCO1; 279
O=C(NC1CCCOC1)[C]1CCCCO1: O=C(NC1CCCOC1)[C-]1CCCCO1; 117

-----

**Calculated bond dissociation enthalpy by substituent (gas phase, 298.15 K, ±0.5 kcal/mol)**

substituent	molecule	product	bond dissociation enthalpy (kcal/mol)
formyl	O=CC(O)C(=O)OCF	O=C[CH]O + O=[C]OCF	69.3
methoxycarbonyl	COC(=O)C(O)C(=O)OCF	COC(=O)[CH]O + O=[C]OCF	73.8
ethynyl	C#CC(O)C(=O)OCF	C#C[CH]O + O=[C]OCF	74.9
nitro	O=C(OCF)C(O)[N+](=O)[O-]	O=[C]OCF + O=[N+]([O-])[CH]O	75.0
carbamoyl	NC(=O)C(O)C(=O)OCF	NC(=O)[CH]O + O=[C]OCF	77.5

substituent	molecule	product	bond dissociation enthalpy (kcal/mol)
H	CC(=O)COP(=O)(O)O	C[C]=O + [CH2]OP(=O)(O)O	86.3
methyl	CCC(=O)COP(=O)(O)O	CC[C]=O + [CH2]OP(=O)(O)O	86.5
ethyl	CCCC(=O)COP(=O)(O)O	CCC[C]=O + [CH2]OP(=O)(O)O	86.9
methylthio	CSCC(=O)COP(=O)(O)O	CSC[C]=O + [CH2]OP(=O)(O)O	87.2
methoxycarbonyl	COC(=O)CC(=O)COP(=O)(O)O	COC(=O)C[C]=O + [CH2]OP(=O)(O)O	88.6

-----

**Bond dissociation enthalpies of CCOC1CCC1, computed (gas phase, 298.15 K, ±0.4 kcal/mol)**

bond	radicals formed	bond dissociation enthalpy (kcal/mol)
C-O	[CH2]C + [O]C1CCC1	84.4
C-C	[CH3] + [CH2]OC1CCC1	87.3
C-O	CC[O] + [CH]1CCC1	89.3
C-H	C[CH]OC1CCC1 + [H]	95.0
C-H	CCO[C]1CCC1 + [H]	95.9
C-H	CCOC1C[CH]C1 + [H]	100.5
C-H	CCOC1[CH]CC1 + [H]	101.5
C-H	[CH2]COC1CCC1 + [H]	102.5